Much of the news and social media chatter following the vice-presidential debate on October 7, 2020 seemed to focus on two events during the 90-minute exchange: Kamala Harris’s unwillingness to say whether she and Joe Biden would or would not try to “pack” the Supreme Court with justices to assure voting majorities for “their side,” and the dark colored fly that attached itself to Mike Pence’s white hair and distracted everyone from anything he tried to say.
Soon after the debate, Democratic Party presidential candidate Joe Biden, hedged his answer about packing the Supreme Court by saying that voters “don’t deserve to know” until after the election. That is, he would inform the American public whether he intends to try to rig the highest court in the land only after he finds out whether the Republican-controlled Senate had or had not approved Amy Coney Barrett, Trump’s nominee for the Court, following his own win for the White House.
As for Mike Pence, well, he did not insult his vice-presidential opponent or give her a demeaning nickname; instead, he was polite and mostly courteous, while emphasizing that Ms. Harris was a facilitator of lies and distortions and misrepresentations, about which he was mostly right, especially about Abraham Lincoln and the Supreme Court in 1864.
Both Biden and Trump Have Big Plans for You
All the opinion polls suggested that the VP debate did little or nothing to change voter decisions, other than that those voters who watched the debate felt that Harris came across as more honest than Pence, but that majorities found both of them “cold” and unattractive as personalities. Neither seemed warm and cuddly.
So, what really stood out in the vice-presidential debate that said something meaningful, not just about this election but the political times in general in which we live? That both the Trump-Pence and Biden-Harris teams have Big Plans to run your life.
Kamala Harris was especially clear and direct about this. I must confess, I did not go back to count how many times she did it, but time and again she looked into the camera and promised the American people that Joe Biden had a plan to solve the coronavirus pandemic, a plan to cover all your health care needs, a plan to protect your Social Security, a plan to supply “free” higher education to all, a plan to save the planet from the climate changing, a plan for social and racial justice, a plan for infrastructure repair; well, a plan, seemingly, for everything around and in your life.
It is true that once or twice, Mike Pence attempted to brand Harris with the “socialist” label, particularly about such things as the imposing of a Green New Deal upon the country and the deleterious effects that would result. But it did not resonate, if for no other reason than that people expect politicians to offer them “plans” to solve the problems of the world, and, therefore, the word “socialism” no longer carries for a growing number (particularly among younger age groups) the negative connotations and fear that it once did.
Trump’s Big Plans to Keep America Great
Besides, it is hard to see the “dime’s worth of difference,” between the Democrats and the Republicans when Pence proceeded, time after time, to assure people of all of Trump’s beautiful and great plans for America. Donald Trump will see to it that everyone has access to the soon-to-be available vaccines to defeat the coronavirus, since he is working with the pharmaceutical companies to make sure that they provide it more or less for free to people everywhere; and don’t worry, the U.S. military are experts at “logistics” and will transport and distribute it all around America in no time as soon as it’s ready to be loaded on military transportation vehicles, in traditional central planning fashion.
Trump will also see to it that your health care pre-conditions are covered by medical insurance; and will keep creating more jobs through trade protectionism and various interventions to nudge American business into the directions that the president knows to be best for the country’s economic well-being. But most of all, don’t forget that President Trump has successfully planned and navigated America’s path through the coronavirus crisis, something that not only critics but even a good number of his admirers do not believe to be true.
It is true that Pence did mention that during Trump’s tenure in office, a variety of taxes have been lowered, a noticeable number of regulations have been eliminated or reduced from hampering private enterprise, and that the economic greatness of America comes from private sector innovation. But all that sounded like hackneyed talking points expected from Republicans that rang hollow and irrelevant. It fell flat especially since the wider message presented by Pence was that Trump cares about and has trust in the American people, something very few voters believe to be the case according to almost every public opinion survey.
Let’s be honest. Even if a voter believes that, all things considered, a second term for Trump is better than a Biden Administration, he needs all the help that the Fox and ION news networks can give him to reach that comforting “message” through the Trump medium of Twitter and his other modes of communications. Some White House insiders have recently argued that there is a thought-out method behind all of Trump’s apparent Twitter madness, but if there is, the seeming madness drowns out the message in the method for a good many people around the country.
Hey, Big Spenders, Spend a Little Time with Me
Pasted in at this point: numbers from a calculation
## Polymorphs of RbMg6CoO8 (computed, machine-learned potential, ±7 meV/atom)

1) P4/mmm, 169.0 Å³ per formula unit, relative energy 0 meV/atom
   Rb: 6 O at 2.19–2.48 Å
   Mg: 6 O at 1.94–2.34 Å
   Co: 6 O at 2.19–2.21 Å
   O: 2 to 6 Mg at 1.94–2.34 Å, 0 to 2 Co at 2.19–2.21 Å, 0 to 2 Rb at 2.19–2.48 Å

2) P4/mmm, 170.0 Å³ per formula unit, relative energy 1 meV/atom
   Rb: 6 O at 2.21–2.45 Å
   Mg: 6 O at 2.07–2.28 Å
   Co: 6 O at 1.90–2.21 Å
   O: 0 to 2 Co at 1.90–2.21 Å, 4 to 6 Mg at 2.07–2.28 Å, 0 to 2 Rb at 2.21–2.45 Å

* * *

## Polymorphs of RbMg6Co (±5 kJ/mol)

A) Amm2, 241.0 Å³ per formula unit, relative energy 58.3 kJ/mol
   Rb: 12 Mg at 3.68–4.46 Å, 2 Co at 3.91 Å, 2 Rb at 4.73 Å
   Mg: 1 Co at 2.64 Å, 7 Mg at 2.91–3.28 Å, 2 Rb at 4.34 Å
   Mg: 6 Mg at 3.02–3.28 Å, 2 Co at 3.05 Å, 4 Rb at 4.46 Å
   Mg: 2 Co at 2.77 Å, 7 Mg at 2.82–3.29 Å, 1 Rb at 3.68 Å
   Mg: 6 Mg at 3.00–3.29 Å, 2 Rb at 3.71 Å
   Co: 8 Mg at 2.64–3.05 Å, 2 Rb at 3.91 Å
B) Pm, 218.5 Å³ per formula unit, relative energy 0.0 kJ/mol
   Rb: 1 Co at 3.34 Å, 15 Mg at 3.68–4.48 Å, 4 Rb at 4.75–5.38 Å
   Mg: 1 Co at 2.51 Å, 7 Mg at 2.98–3.15 Å, 2 Rb at 3.75–4.48 Å
   Mg: 2 Co at 2.57–2.86 Å, 7 Mg at 2.92–3.14 Å, 1 Rb at 3.68 Å
   Mg: 2 Co at 2.70 Å, 8 Mg at 2.88–3.52 Å, 2 Rb at 4.32 Å
   Mg: 6 Mg at 2.88–3.52 Å, 2 Co at 2.89 Å, 4 Rb at 3.97–4.13 Å
   Mg: 5 Mg at 2.98–3.36 Å, 4 Rb at 3.78–3.93 Å
   Mg: 9 Mg at 3.04–3.36 Å, 2 Rb at 4.15 Å
   Co: 7 Mg at 2.51–2.89 Å, 1 Rb at 3.34 Å

* * *

## Polymorphs of Rb4MgCo2O6 (±8 kJ/mol)

1) P1, 234.2 Å³ per formula unit, energy above the lowest 47.9 kJ/mol; a = 6.105 Å, b = 6.131 Å, c = 7.072 Å, α = 83.3 °, β = 73.8 °, γ = 67.1 °
   Rb: 5 to 7 O at 2.62–3.72 Å
   Mg: 4 O at 1.95–2.12 Å
   Co: 4 O at 1.77–2.04 Å
   O: 1 to 2 Co at 1.77–2.04 Å, 0 to 1 Mg at 1.95–2.12 Å, 3 to 5 Rb at 2.62–3.72 Å

2) P1, 251.9 Å³ per formula unit, energy above the lowest 0.0 kJ/mol; a = 6.134 Å, b = 7.003 Å, c = 7.115 Å, α = 117.8 °, β = 108.3 °, γ = 91.0 °
   Rb: 6 to 7 O at 2.65–3.68 Å
   Mg: 3 O at 1.88–1.91 Å
   Co: 4 O at 1.76–1.95 Å
   O: 1 to 2 Co at 1.76–1.95 Å, 4 to 5 Rb at 2.65–3.68 Å, 0 to 1 Mg at 1.88–1.91 Å

* * *

## Polymorphs of Rb6Co2O7 (±10 kJ/mol)

1) P-3, 382.4 Å³ per formula unit, relative energy 102.5 kJ/mol
   Rb: 5 O at 2.70–2.90 Å
   Rb: 4 O at 2.72–2.89 Å
   Co: 4 O at 1.79–1.88 Å
   Co: 4 O at 1.78–1.90 Å
   O: 1 Co at 1.78 Å, 4 Rb at 2.70–2.90 Å
   O: 1 Co at 1.79 Å, 4 Rb at 2.73–2.89 Å
   O: 2 Co at 1.88 Å, 3 Rb at 2.85 Å

2) P2_1/c, 299.6 Å³ per formula unit, relative energy 0.0 kJ/mol
   Rb: 7 O at 2.83–3.62 Å
   Rb: 7 O at 2.84–3.68 Å
   Rb: 6 O at 2.74–3.30 Å
   Co: 4 O at 1.78–1.85 Å
   O: 2 Co at 1.85 Å, 4 Rb at 2.90–2.98 Å
   O: 1 Co at 1.78 Å, 5 Rb at 2.76–3.04 Å
   O: 1 Co at 1.78 Å, 6 Rb at 2.74–3.68 Å
   O: 1 Co at 1.79 Å, 7 Rb at 2.88–3.62 Å

* * *

## Polymorphs of RbCrF3 (±3 kJ/mol)

A) P4/mmm, 73.5 Å³ per formula unit, energy above the lowest 3.4 kJ/mol; a = 4.286 Å, c = 4.000 Å
   Rb (0.000, 0.000, 0.500): 12 F at 2.93–3.03 Å
   Cr (0.500, 0.500, 0.000): 6 F at 2.00–2.14 Å
   F (0.500, 0.000, 0.000): 2 Cr at 2.14 Å, 4 Rb at 2.93 Å
   F (0.500, 0.500, 0.500): 2 Cr at 2.00 Å, 4 Rb at 3.03 Å
B) P4/mmm, 74.0 Å³ per formula unit, energy above the lowest 0.0 kJ/mol; a = 4.041 Å, c = 4.531 Å
   Rb (0.000, 0.000, 0.500): 12 F at 2.86–3.04 Å
   Cr (0.500, 0.500, 0.000): 6 F at 2.02–2.27 Å
   F (0.500, 0.500, 0.500): 2 Cr at 2.27 Å, 4 Rb at 2.86 Å
   F (0.500, 0.000, 0.000): 2 Cr at 2.02 Å, 4 Rb at 3.04 Å
At the same time, over what is Trump arguing with House Speaker Nancy Pelosi, concerning a new federal funded “stimulus” package of government spending? Not whether the federal government has the Constitutional authority to deal with pandemics and should spend money in this way, but how big the spending bill should be. Trump wants a “mere” $1.8 trillion of more such spending, while Pelosi and the House Democrats insist on at least $2.2 trillion.
Where either sum would come from is not mentioned. Just more deficit spending, one presumes, with all or a good portion of it, no doubt, monetized by the Federal Reserve. The Congressional Budget Office reported that the federal government ended its 2020 fiscal year on September 30th with a budget deficit of $3.1 trillion, three times larger than expected back in January of 2020. No reason, therefore, not to begin Uncle Sam’s new fiscal year that began on October 1st with a budget deficit of an additional $2 trillion right off the bat. As the old song says, “Hey, big spender, spend a little time with me!”
Both Trump and Pelosi seem to be implicit disciples of “Modern Monetary Theory,” (MMT) which argues that government can, in principle, finance all of its spending needs with budget deficits covered by new money created by the central bank. There are no deleterious effects, it is said, until real “full employment” is reached. Then, to prevent general price inflation, the government can impose and raise taxes to rein in the emerging general scarcity that is putting upward pressure on overall prices.
Of course, this modern monetary theory is merely the latest variation on an old theme, that printing money can create prosperity for all with no negative consequences. What is ignored is that monetary inflation is still a tax on the members of society, because all the resources and goods bought and used by the government with created-out-of-thin-air currency are so much of the people’s wealth that is siphoned off and away from being available and used by the private sector citizenry. So, a tax by any other name . . .
Part of the reasoning behind MMT is that as long as a country has its own currency, it can just print as much money as it wants. And as for any government debt held by the private sector or by the central bank, well, even more money can be created to pay off any and all debt owed to anyone, including to the government itself. This “modern” monetary theory is at least almost a century old, since it was John Maynard Keynes who said in his Tract of Monetary Reform (1923), that we should widen the monetary discretion of central banks, and not worry about short-run or other such concerns since, “In the long run, we are all dead.” (See my articles, “Why Government Deficits and Debt Do Matter” and “Debts and Deficits are Out of Control” and “America’s Fiscal Follies are Dangerously in the Red“.)
Wilhelm Röpke on the Psychology of Political Dependency
But this is indicative of the political ideology and psychology of our time. The psychology of the modern welfare state, about which all these political plans and promises necessarily revolve, was explained by German liberal economist, Wilhelm Röpke (1899-1966) in A Humane Economy (1957):
“The morally edifying character of a policy which robs Peter in order to pay Paul cannot be said to be immediately obvious. But it degenerates into an absurd two-way pumping of money when the state robs nearly everybody and pays nearly everybody, so that no one knows in the end whether he has gained or lost in the game . . .
“It is true, of course, that people do not always realize that when they turn to the state for the fulfillment of their wishes that their claims can be satisfied only at the expense of others. We have met the underlying sophism before. It rests on the habit of regarding the state as a kind of fourth dimension, without stopping to think that its till has to be filled by the taxpayers as a whole. A money claim on the state is always an indirect claim on somebody else . . . it is a mere transfer of purchasing power through the medium of the state and its compulsory powers. It is astonishing for how long this natural and simple fact can be obscured by the modern welfare state.” (p. 165)
In our own time, this has been captured by the mindset of the Entitlement State, in which access to other people’s money and wealth has been rationalized and legitimized as a “human right” to any and all things considered necessary or desirable for a dignified and deserving life. That one person’s entitlement has its other side of an imposed obligation on some other(s) to produce and provide the monetary and real resources needed to have possession of such wanted things, often gets lost in the translation to reality. It is Röpke’s “fourth dimension” that either presumes it comes from simply “somewhere” via the government, or is justified as a legitimate “taking” from others because those who have those financial and other means waiting to be redistributed do not have a justifiable right to them, since how can anyone be really that “rich” unless they have somehow stolen from or oppressed others?
The Individual Free From or Subservient to the State
And that gets to the ideology of our time, regardless of the political party label of the person running for high or low government office. This ideology is premised on political paternalism, under which the government is expected to protect, plan and provide for all the members of society, with what those in political authority deem and decide all the citizens deserve. The individual is not viewed as a self-determining and self-guiding human being. He or she is “white” or “black” or “Hispanic;” he or she is “male” or “female” and any one of a number of genders now considered to be somewhere in between; he or she is “rich” or “poor;” “oppressed” or “oppressing.”
But however the categorization, the individuals, in whose name those in political power are undertaking this paternalism, are reduced to the subjects of those administering the regulations and redistributions. Saying that it is to assure “social justice” for all implicitly means that everyone must conform to the status assigned to them in society by that government; otherwise the plans for planetary social perfection cannot be imposed and implemented.
[a table of results, not part of this piece]
<<<
## Crystal structures of Ca2ZnPb (calculated, machine-learned potential, ±3 kJ/mol)

a) Fm-3m, 108.3 Å³ per formula unit, relative energy 0.0 kJ/mol
   Ca: 4 Pb at 3.28 Å, 4 Zn at 3.28 Å, 6 Ca at 3.78 Å
   Zn: 8 Ca at 3.28 Å
   Pb: 8 Ca at 3.28 Å
b) Cm, 127.3 Å³ per formula unit, relative energy 107.7 kJ/mol
   Ca: 3 Zn at 2.83 Å, 3 Pb at 3.30 Å, 3 Ca at 3.95 Å
   Ca: 2 Zn at 3.02–3.23 Å, 3 Pb at 3.28 Å, 3 Ca at 3.95 Å
   Zn: 5 Ca at 2.83–3.23 Å, 3 Pb at 3.08–3.10 Å
   Pb: 3 Zn at 3.08–3.10 Å, 6 Ca at 3.28–3.30 Å

* * *

## Crystal structures of Ca2Zr5Ti2O16 (±4 kcal/mol)

1) Pbca, 290.4 Å³ per formula unit, relative energy 0.0 kcal/mol
   Ca: 8 O at 2.31–2.60 Å
   Zr: 7 to 8 O at 2.06–2.90 Å
   Ti: 6 O at 1.84–2.08 Å
   O: 0 to 2 Ti at 1.84–2.08 Å, 0 to 3 Zr at 2.06–2.90 Å, 0 to 2 Ca at 2.31–2.60 Å

2) Iba2, 289.9 Å³ per formula unit, relative energy 0.8 kcal/mol
   Ca: 8 O at 2.31–2.59 Å
   Zr: 7 to 8 O at 2.06–2.82 Å
   Ti: 6 O at 1.83–2.09 Å
   O: 0 to 3 Zr at 2.06–2.82 Å, 0 to 2 Ca at 2.31–2.59 Å, 0 to 2 Ti at 1.83–2.09 Å

* * *

## Crystal structures of Ca3B2N4 (±1.4 kcal/mol)

A) Cmce, 129.5 Å³ per formula unit, relative energy 0.0 kcal/mol; a = 10.184 Å, b = 7.300 Å, c = 20.904 Å
   Ca: 6 N at 2.33–2.71 Å
   B: 2 N at 1.33 Å
   N: 1 B at 1.33 Å, 4 to 5 Ca at 2.33–2.71 Å
B) Pnnm, 129.9 Å³ per formula unit, relative energy 0.7 kcal/mol; a = 7.347 Å, b = 10.422 Å, c = 10.183 Å
   Ca: 6 N at 2.32–2.73 Å
   B: 2 N at 1.33 Å
   N: 1 B at 1.33 Å, 4 to 5 Ca at 2.32–2.73 Å

* * *

## Crystal structures of Ca3Be2H10P4O20 (±6 kcal/mol)

a) P-1, 378.0 Å³ per formula unit, relative energy 0.0 kcal/mol; a = 7.023 Å, b = 7.284 Å, c = 7.646 Å, α = 101.7 °, β = 94.8 °, γ = 96.8 °
   Ca: 8 O at 2.30–3.04 Å
   Be: 4 O at 1.60–1.63 Å
   P: 4 O at 1.52–1.57 Å
   H: 1 O at 0.98 Å
   O: 0 to 1 P at 1.52–1.57 Å, 0 to 3 Ca at 2.30–3.04 Å, 0 to 2 H at 0.98 Å, 0 to 1 Be at 1.60–1.63 Å

b) P2_1/c, 381.4 Å³ per formula unit, relative energy 0.1 kcal/mol; a = 7.028 Å, b = 14.964 Å, c = 7.297 Å, β = 96.3 °
   Ca: 8 O at 2.27–3.11 Å
   Be: 4 O at 1.59–1.63 Å
   P: 4 O at 1.52–1.57 Å
   H: 1 O at 0.97–0.99 Å
   O: 0 to 2 H at 0.97–0.99 Å, 0 to 3 Ca at 2.27–3.11 Å, 0 to 1 P at 1.52–1.57 Å, 0 to 1 Be at 1.59–1.63 Å
>>>
The paternalist state is merely the latest incarnation of one of the two ways to ultimately think about man and society. The other has been the liberal idea and ideal of individual liberty, free association, and constitutionally limited government. This was articulated clearly by the Austrian-American classical liberal-oriented historian, Hans Kohn (1891-1971) in Revolutions and Dictatorships (1939):
“Throughout history we find two fundamental attitudes concerning the relationship between the individual and the state. One attitude puts the state above the individual, the individual depends for the full realization of his faculties upon the state before whose authority he bows and to whose ends he is subservient. The other attitude regards men not as the object, but as the subject of the state. The state is no end in itself, but a means for the self-realization of the individual, to the transformation of the society of men into a really human society.
“The first attitude is represented by the authoritarian, the second attitude by the democratic form of state . . . [Liberal] democracy is based upon two fundamental concepts: the liberty and the equality of individuals . . . This recognition of the equal rights of one’s fellows creates in democracies a spirit of mutual tolerance . . . These [anti-liberal democratic] forces and interests set against the principle of liberty the principle of authority, against the equality of democracy the fundamental inequality of aristocracy, whether based on birth, wealth, race or creed. They proclaim generally the priority and superiority of the state over the individual . . .
“[Liberal] democracy has not always lived up to its own promises. There have been attempts to reserve its blessings to privileged classes or privileged races. But these shortcomings are not surprising; democracy has had barely more than a century [in 1939] in which to develop. Its main task is still ahead; the enlargement of all that it implies, liberty and equality, dignity and happiness for all individuals.” (pp. 211; 214; 223)
Next comes numbers from a calculation. The piece continues afterwards.
## Relaxed crystal structures (calculated, machine-learned potential, ±0.05 eV/atom)

### Li3Mn4P6O24
Space group P1 (No. 1), 37 atoms in the conventional cell
Cell: a = 6.057 Å, b = 7.953 Å, c = 8.818 Å, α = 92.59 °, β = 105.59 °, γ = 104.37 °
Li ×1; neighbours 4 O at 1.87–2.07 Å
Li ×1; neighbours 5 O at 1.90–2.30 Å
Li ×1; neighbours 4 O at 1.88–2.09 Å
Mn ×1; neighbours 6 O at 1.81–2.02 Å
Mn ×1; neighbours 6 O at 1.83–1.99 Å
Mn ×1; neighbours 6 O at 1.81–1.99 Å
Mn ×1; neighbours 6 O at 1.87–2.27 Å
P ×1; neighbours 4 O at 1.54 Å
P ×1; neighbours 4 O at 1.49–1.56 Å
P ×1; neighbours 4 O at 1.46–1.61 Å
P ×1; neighbours 4 O at 1.47–1.62 Å
P ×1; neighbours 4 O at 1.47–1.59 Å
P ×1; neighbours 4 O at 1.53–1.55 Å
O ×1; neighbours 1 P at 1.55 Å, 1 Mn at 1.81 Å
O ×1; neighbours 1 P at 1.56 Å, 2 Mn at 1.91–2.27 Å
O ×1; neighbours 1 P at 1.55 Å, 1 Mn at 1.93 Å
O ×1; neighbours 1 P at 1.54 Å, 1 Mn at 1.92 Å, 1 Li at 2.07 Å
O ×1; neighbours 1 P at 1.54 Å, 1 Mn at 1.85 Å
O ×1; neighbours 1 P at 1.55 Å, 1 Mn at 1.97 Å, 1 Li at 2.30 Å
O ×1; neighbours 1 P at 1.56 Å, 1 Mn at 1.83 Å
O ×1; neighbours 1 P at 1.49 Å, 2 Li at 1.87–2.22 Å
O ×1; neighbours 1 P at 1.55 Å, 1 Mn at 1.91 Å, 1 Li at 2.03 Å
O ×1; neighbours 1 P at 1.61 Å, 2 Mn at 1.92–1.99 Å
O ×1; neighbours 1 P at 1.56 Å, 1 Mn at 1.85 Å, 1 Li at 2.09 Å
O ×1; neighbours 1 P at 1.46 Å, 1 Li at 1.90 Å
O ×1; neighbours 1 P at 1.53 Å, 1 Li at 2.07 Å, 1 Mn at 2.15 Å
O ×1; neighbours 1 P at 1.55 Å, 1 Mn at 1.81 Å
O ×1; neighbours 1 P at 1.62 Å, 2 Mn at 1.97–1.99 Å
O ×1; neighbours 1 P at 1.55 Å, 1 Mn at 1.83 Å
O ×1; neighbours 1 P at 1.47 Å, 2 Li at 1.93–1.99 Å
O ×1; neighbours 1 P at 1.56 Å, 1 Mn at 1.86 Å
O ×1; neighbours 1 P at 1.53 Å, 1 Mn at 1.96 Å, 1 Li at 2.13 Å
O ×1; neighbours 1 P at 1.47 Å, 1 Li at 1.88 Å
O ×1; neighbours 1 P at 1.54 Å, 1 Mn at 1.85 Å
O ×1; neighbours 1 P at 1.54 Å, 1 Mn at 1.87 Å
O ×1; neighbours 1 P at 1.59 Å, 2 Mn at 1.92–2.02 Å
O ×1; neighbours 1 P at 1.53 Å, 1 Mn at 1.87 Å, 1 Li at 2.09 Å
Volume 393.5 Å³ per formula unit, formation energy −2.262 eV/atom

### MgMn2FeWO6
Space group P1 (No. 1), 11 atoms in the conventional cell
Cell: a = 5.362 Å, b = 5.414 Å, c = 5.420 Å, α = 117.41 °, β = 103.30 °, γ = 107.49 °
Mg ×1; neighbours 6 O at 2.01–2.42 Å
Mn ×1; neighbours 6 O at 2.12–2.36 Å
Mn ×1; neighbours 5 O at 2.09–2.33 Å
Fe ×1; neighbours 6 O at 1.99–2.34 Å
W ×1; neighbours 6 O at 1.97–2.18 Å
O ×1; neighbours 1 W at 2.01 Å, 1 Mg at 2.01 Å, 2 Mn at 2.09–2.27 Å, 1 Fe at 2.34 Å
O ×1; neighbours 1 Mg at 2.06 Å, 2 Mn at 2.11–2.14 Å, 1 Fe at 2.17 Å, 1 W at 2.18 Å
O ×1; neighbours 1 Fe at 2.01 Å, 2 Mn at 2.12–2.15 Å, 1 W at 2.16 Å, 1 Mg at 2.42 Å
O ×1; neighbours 1 Fe at 2.09 Å, 1 W at 2.10 Å, 2 Mn at 2.12–2.33 Å, 1 Mg at 2.13 Å
O ×1; neighbours 1 W at 1.97 Å, 1 Mg at 2.06 Å, 2 Mn at 2.11–2.36 Å, 1 Fe at 2.27 Å
O ×1; neighbours 1 W at 1.97 Å, 1 Fe at 1.99 Å, 1 Mg at 2.17 Å, 1 Mn at 2.17 Å
Volume 120.0 Å³ per formula unit, formation energy −1.935 eV/atom

### Mn4AuHg3
Space group P4/mmm (No. 123), 8 atoms in the conventional cell
Cell: a = 3.259 Å, c = 13.218 Å
Mn ×2; neighbours 4 Au at 2.76 Å, 4 Hg at 2.87 Å, 6 Mn at 3.05–3.39 Å
Mn ×2; neighbours 8 Hg at 2.86 Å, 6 Mn at 3.26–3.39 Å
Hg ×2; neighbours 8 Mn at 2.86 Å, 1 Au at 3.23 Å, 4 Hg at 3.26 Å
Hg ×1; neighbours 8 Mn at 2.86 Å, 4 Hg at 3.26 Å
Au ×1; neighbours 8 Mn at 2.76 Å, 2 Hg at 3.23 Å, 4 Au at 3.26 Å
Volume 140.4 Å³ per formula unit, formation energy −0.090 eV/atom

### HgCN2Cl2O
America’s Place in Preaching and Practicing Liberty
This spirit of individual liberty, equal rights before the law, and confidence in reason to better humankind through freedom of association were the foundations of the American experience. In another of his books, The Twentieth Century: A Mid-Way Account of the Western World (1949), Hans Kohn summarized this meaning of America:
“The United States is in an especially fortunate position. It was born as a nation in the 18th century, in the age of rationalism and enlightenment, and it could build its political life on the foundations of English constitutional liberty in a country where the influences of court, aristocracy, and established church were weak. The very fact that the people of America are immigrants coming from many different countries, from diverse racial stocks – and finding in the United States a common promised land of a freedom unknown in the home countries – leads to an emphasis on a rational future common to all of them and to settlements by compromise and accommodation . . .
For what the United States succeeded in doing was one of the major accomplishments in history: to imbue millions of men of various and conflicting backgrounds of civilization with the traditional English concept of liberty under law and thus to broaden it from an English heritage into a universal message and force.” (pp. 32-33)
As Hans Kohn also pointed out in a number of his other writings, in America liberty meant self-reliance, the mutual benefits of commerce and industry, a forward-looking confidence in an improvement of the conditions of life for a growing number. It also included a firm belief that government, however much it might be necessary to secure the life, liberty and pursuit of happiness of each man from the predation of other men, always had to be held to a degree of suspicion and doubt, since it represented a powerful threat to the very freedom that a government was meant to protect.
This is the America that has been and is being increasingly lost. Where is liberty when each politician runs for office explaining how, if elected, he will introduce new or expanded encroachments on the freedom that remains with increased cradle-to-grave government guarantees? What remains of personal responsibility when the ordinary affairs of everyday life are more and more removed from the control and determination of people themselves, as government “plans” replace individual choice and decision-making?
How is there dignified respect for each member of the society when everyone is drained of his humanness as a distinct individual by being increasingly classified and controlled on the basis of the race, gender, or social “class” to which the political paternalists in their higher wisdom decide each of us, respectively, belongs, and which determines our life opportunities as more of everything around us is determined by governmental command and compulsion?
In such a setting, is it surprising that all those who offer themselves for elected high political office center their campaigns on the Plans (with that capital “P”) that they are offering to the citizens who are to be the social and economic captives of those they place in political positions of power?
So, rather than wondering on what rationale political candidates such as Kamala Harris and Mike Pence, or Joe Biden and Donald Trump can have the audacity to offer themselves for any election consideration, since they insist that they need our votes so they can then lord over us according to their political prerogatives and caprices, we, instead, express our chagrin that Biden and Harris won’t say if they will pack the court if and when they are elected, and we show focused amusement that a fly takes a rest in Pence’s hair even as he reassures us that Trump is in planful control of our lives in the trying times of a pandemic.
[Originally posted on American Institute for Economic Research (AIER)]